Wednesday, August 12, 2009

Unrelated to the page above, calculated results:
# Lowest-energy products of mixtures of solids, 0 K (computed)

InI3 + GeI4: no products of lower energy found
BeSe + Np2Se5: no products of lower energy found
GaF3 + YbF3: no products of lower energy found
NiO + BaO → BaNiO2   -8 ± 1.5 kcal/mol
MnBr2 + PdBr2: no products of lower energy found
3 P2S5 + 10 Sc → 6 P + 5 Sc2S3   -1180 ± 20 kcal/mol
LuF3 + W: no products of lower energy found
CdBr2 + BBr3: no products of lower energy found
AsCl5 + RhCl3: no products of lower energy found
UCl6 + PbCl2: no products of lower energy found

---

Sm2O3 + Nd: no products of lower energy found

BF3 + NaF ⟶ NaBF4
Formation energies (eV): BF3 -12.1167; NaF -5.9729; NaBF4 -19.2850.
ΔE = 1×(-19.2850) − 1×(-12.1167) − 1×(-5.9729) ≈ -1.20 ± 0.04 eV

Rb2Te + Ce2Te3 ⟶ 2 RbCeTe2
Formation energies (eV): Rb2Te -3.52; Ce2Te3 -8.83; RbCeTe2 -6.65.
ΔE = 2×(-6.65) − 1×(-3.52) − 1×(-8.83) = -0.95 ± 0.2 eV

Cr2S3 + 2 Al ⟶ 2 Cr + Al2S3
Formation energies (eV): Cr2S3 -4.589; Al 0.000; Cr 0.000; Al2S3 -6.615.
ΔE = 2×(0.000) + 1×(-6.615) − 1×(-4.589) − 2×(0.000) ≈ -2.03 ± 0.2 eV

KI + Ac: no products of lower energy found

GeBr4 + CeBr3: no products of lower energy found

La2O3 + K: no products of lower energy found

H2S + Pr2S3: no products of lower energy found

---

InF3 + Ag: no products of lower energy found
5 WBr4 + 4 Pa → 5 W + 4 PaBr5   -24.18 ± 0.6 eV
PbO2 + 2 BaO → Ba2PbO4   -1.73 ± 0.12 eV
CdSe + Gd2Se3: no products of lower energy found
2 Rb2Se + 6 H2Se → 6 H2 + Rb2Se3 + Rb2Se5   -2.27 ± 1.3 eV
AsI3 + Ce → As + CeI3   -6.07 ± 0.1 eV

---

HfO2 + TiO2: no products of lower energy found
Ho2S3 + Dy2S3: no products of lower energy found
IrS2 + 4 Cs -> Ir + 2 Cs2S   -141 ± 6 kcal/mol
WO2 + Fe: no products of lower energy found

The National Endowment for the Arts: Art Is Our Unheralded Weapon In Today's Global Struggle of Ideas

Raymond J. Learsy

Scholar and Author of 'Over a Barrel: Breaking Oil’s Grip on Our Future'
Posted: August 11, 2009 07:33 AM
Art Is Our Unheralded Weapon In Today's Global Struggle of Ideas

Our House of Representatives just recently approved $330 million for the purchase of executive jets, but responding to public outcry backed down at the last minute.
The Senate is yet to be heard from.
Congress' currently authorized an annual budget for the National Endowment for the Arts (N.E.A.) of $155 million.
Priorities speak for themselves.

On Friday, Mr. Rocco Landesman, appointed by President Obama, was confirmed as the new Chairman of the N.E.A.
In a New York Times interview, he made it abundantly clear that he had little patience for the disdain with which politicians still seem to view the Endowment.
Landesman was particularly angered by the debate and haggling over whether or not to include $50 million for the N.E.A. in the multi-hundred billion dollar federal stimulus package.
He would note incredulously, "artists don't have kids to send to college, or food to put on the table, or medical bills to pay?"

-- simulation data --
+++
## Relaxed crystal structures (computed, ±0.05 eV/atom)

### NaCaAu2
Space group Fm-3m (No. 225), 16 atoms in the conventional cell
Cell: a = 7.041 Å
Na ×4 at 0.0000 0.0000 0.5000; neighbours 8 Au at 3.05 Å, 6 Ca at 3.52 Å
Ca ×4 at 0.0000 0.0000 0.0000; neighbours 8 Au at 3.05 Å, 6 Na at 3.52 Å
Au ×8 at 0.2500 0.2500 0.2500; neighbours 4 Ca at 3.05 Å, 4 Na at 3.05 Å
Volume 87.3 Å³ per formula unit, formation energy -0.419 eV/atom

### BaZr2SnO6
Space group C2 (No. 5), 80 atoms in the conventional cell
Cell: a = 11.815 Å, b = 11.813 Å, c = 8.355 Å, β = 90.07 °
Ba ×4 at 0.2512 0.2502 0.2471; neighbours 12 O at 2.74–3.15 Å
Ba ×4 at 0.5026 0.0010 0.7454; neighbours 12 O at 2.76–3.16 Å
Zr ×4 at 0.7450 0.0027 0.0125; neighbours 6 O at 2.00–2.23 Å
Zr ×2 at 0.5000 0.7527 0.0000; neighbours 6 O at 2.08–2.16 Å
Zr ×4 at 0.7542 0.0091 0.4861; neighbours 6 O at 1.99–2.22 Å
Zr ×2 at 0.5000 0.7437 0.5000; neighbours 6 O at 2.05–2.16 Å
Zr ×2 at 0.5000 0.2492 0.0000; neighbours 6 O at 2.09–2.11 Å
Zr ×2 at 0.5000 0.2513 0.5000; neighbours 6 O at 2.09–2.15 Å
Sn ×4 at 0.9548 0.9957 0.7935; neighbours 3 O at 2.20–2.29 Å
Sn ×4 at 0.7441 0.7960 0.7065; neighbours 4 O at 2.20–2.89 Å
O ×4 at 0.8809 0.1159 0.9658; neighbours 2 Zr at 2.13–2.16 Å, 1 Sn at 2.20 Å, 1 Ba at 2.85 Å
O ×4 at 0.6265 0.8749 0.9884; neighbours 2 Zr at 2.07 Å, 1 Sn at 2.89 Å, 3 Ba at 2.91–3.08 Å
O ×4 at 0.8695 0.1300 0.5176; neighbours 2 Zr at 1.99–2.05 Å, 1 Ba at 2.81 Å
O ×4 at 0.6298 0.8715 0.5280; neighbours 2 Zr at 2.16–2.22 Å, 1 Sn at 2.20 Å, 3 Ba at 2.81–3.16 Å
O ×4 at 0.1179 0.8832 0.0148; neighbours 2 Zr at 2.11–2.16 Å, 1 Sn at 2.25 Å, 1 Ba at 3.11 Å
O ×4 at 0.3756 0.1221 0.0169; neighbours 2 Zr at 2.02–2.11 Å, 3 Ba at 2.84–3.07 Å
O ×4 at 0.6413 0.3580 0.4867; neighbours 2 Zr at 2.09–2.18 Å, 1 Sn at 2.23 Å, 1 Ba at 2.86 Å
O ×4 at 0.3795 0.1146 0.4893; neighbours 2 Zr at 2.02–2.15 Å, 3 Ba at 2.76–2.99 Å
O ×4 at 0.7640 0.9836 0.7483; neighbours 2 Zr at 2.21–2.23 Å, 2 Sn at 2.26–2.29 Å, 2 Ba at 3.10–3.15 Å
O ×4 at 0.4899 0.7638 0.7493; neighbours 2 Zr at 2.10 Å, 2 Ba at 2.81–2.85 Å
O ×4 at 0.7364 0.9817 0.2500; neighbours 2 Zr at 2.00 Å, 2 Ba at 2.74–2.83 Å
O ×4 at 0.5067 0.2462 0.7495; neighbours 2 Zr at 2.09 Å, 2 Ba at 2.86–2.90 Å
Volume 145.8 Å³ per formula unit, formation energy -3.186 eV/atom

### ZrMo2
Space group Fd-3m (No. 227), 24 atoms in the conventional cell, origin choice 2
Cell: a = 7.569 Å
Zr ×8 at 0.3750 0.3750 0.3750; neighbours 12 Mo at 3.14 Å, 4 Zr at 3.28 Å
Mo ×16 at 0.0000 0.7500 0.7500; neighbours 6 Mo at 2.68 Å, 6 Zr at 3.14 Å
Volume 54.2 Å³ per formula unit, formation energy -0.127 eV/atom
+++

He further gave full measure to the role of the arts in the economy.
Landesman was outspoken, "We need to have a seat at the big table with the grown-ups.
Art should be part of the plans to come out of this recession... there has to be a place for us in domestic policy."

As significantly, Landesman talked of bringing the N.E.A. back to its original mandate, that of supporting and nurturing excellence in the arts, nurturing the best and most creative the nation has to offer.

With that focus. comes a profound appreciation of the towering significance of art to our society, especially as we, our nation and our civilization are engaged in a existential global struggle
pitted against the deep antipathy of radical and fundamentalist Islam, its jihad pathology, despising our openness, our common values, ready to vanquish our liberties and turn women to child-bearing chattel.

Permit me to quote from a previous post, "Obama, The Arts, and Soft Power" 11.01.08:

=====
Crystal structure (computed, ±0.03 eV/atom)

### Li2Co3VO8
Space group R3m (No. 160), 42 atoms in the conventional cell
Cell: a = 5.694 Å, c = 13.500 Å
Li ×3 at 0.6667 0.3333 0.2129; neighbours 4 O at 1.91 Å
Li ×3 at 0.6667 0.3333 0.4621; neighbours 4 O at 1.84–1.86 Å
V ×3 at 0.6667 0.3333 0.8197; neighbours 6 O at 1.82–1.97 Å, 3 Co at 2.65 Å
Co ×9 at 0.5019 0.4981 1.0000; neighbours 6 O at 1.89–1.94 Å, 1 V at 2.65 Å
O ×9 at 0.3750 0.1875 0.9193; neighbours 2 Co at 1.89 Å, 1 Li at 1.93 Å, 1 V at 1.97 Å
O ×3 at 0.6667 0.3333 0.5981; neighbours 1 Li at 1.84 Å, 3 Co at 1.90 Å
O ×9 at 0.5108 0.0215 0.7480; neighbours 1 V at 1.82 Å, 1 Li at 1.86 Å, 2 Co at 1.94 Å
O ×3 at 0.6667 0.3333 0.0712; neighbours 3 Co at 1.89 Å, 1 Li at 1.91 Å
Volume 126.4 Å³ per formula unit, formation energy -1.810 eV/atom

---

Crystal structures

### Li4CoV3O8
Space group R-3m (No. 166), 48 atoms in the conventional cell
Cell: a = 5.796 Å, c = 14.422 Å
Li ×3 at 0.6667 0.3333 0.8333
Li ×9 at 0.6667 0.8333 0.8333
V ×9 at 0.3333 0.1667 0.6667
Co ×3 at 0.3333 0.6667 0.6667
O ×6 at 0.3333 0.6667 0.9208
O ×18 at 0.3474 0.1737 0.9235
Volume 139.9 Å³ per formula unit, formation energy -2.338 eV/atom

### Li2Co3VO8
Space group P6_3mc (No. 186), 28 atoms in the conventional cell
Cell: a = 5.625 Å, c = 9.027 Å
Li ×2 at 0.6667 0.3333 0.3961
Li ×2 at 0.0000 0.0000 0.4975
V ×2 at 0.6667 0.3333 0.0001
Co ×6 at 0.8290 0.6579 0.7153
O ×6 at 0.8285 0.6570 0.0941
O ×6 at 0.5210 0.4790 0.8382
O ×2 at 0.6667 0.3333 0.6083
O ×2 at 0.0000 0.0000 0.8089
Volume 123.7 Å³ per formula unit, formation energy -1.790 eV/atom

### Li2CoV3O8
Space group Cm (No. 8), 28 atoms in the conventional cell
Cell: a = 11.838 Å, b = 3.936 Å, c = 6.426 Å, β = 105.98 °
Li ×2 at 0.9374 0.0000 0.6569
Li ×2 at 0.5612 0.5000 0.3637
V ×2 at 0.6047 0.0000 0.6936
V ×2 at 0.8884 0.5000 0.2739
V ×2 at 0.7106 0.0000 0.2812
Co ×2 at 0.7855 0.5000 0.6940
O ×2 at 0.8822 0.0000 0.3311
O ×2 at 0.7592 0.0000 0.6416
O ×2 at 0.6578 0.0000 0.0135
O ×2 at 0.5609 0.0000 0.3617
O ×2 at 0.9521 0.5000 0.6549
O ×2 at 0.8579 0.5000 0.0118
O ×2 at 0.7327 0.5000 0.3366
O ×2 at 0.6094 0.5000 0.6855
Volume 143.9 Å³ per formula unit, formation energy -2.284 eV/atom

### Li3CoV2O6
Space group P1 (No. 1), 12 atoms in the conventional cell
Cell: a = 2.918 Å, b = 5.894 Å, c = 6.488 Å, α = 76.04 °, β = 77.18 °, γ = 89.57 °
Li ×1 at 0.0038 0.0107 0.9982
Li ×1 at 0.3377 0.6596 0.3338
Li ×1 at 0.6642 0.3342 0.6702
V ×1 at 0.3252 0.1730 0.3289
V ×1 at 0.6667 0.8266 0.6765
Co ×1 at 0.0026 0.4943 0.9979
O ×1 at 0.8388 0.4021 0.3372
O ×1 at 0.1697 0.0631 0.6579
O ×1 at 0.1728 0.6060 0.6593
O ×1 at 0.5107 0.7574 0.9729
O ×1 at 0.5007 0.2464 0.0130
O ×1 at 0.8070 0.9266 0.3544
Volume 105.5 Å³ per formula unit, formation energy -2.275 eV/atom

### LiCoV2O6
Space group P1 (No. 1), 10 atoms in the conventional cell
Cell: a = 4.900 Å, b = 5.001 Å, c = 5.207 Å, α = 116.30 °, β = 90.80 °, γ = 118.17 °
Li ×1 at 0.2566 0.5608 0.8505
V ×1 at 0.5001 0.0347 0.5170
V ×1 at 0.0333 0.0516 0.0253
Co ×1 at 0.8086 0.5933 0.3847
O ×1 at 0.7555 0.1105 0.2171
O ×1 at 0.1113 0.8365 0.1939
O ×1 at 0.5921 0.4509 0.7020
O ×1 at 0.3675 0.4661 0.2013
O ×1 at 0.8574 0.0636 0.7043
O ×1 at 0.2182 0.8335 0.7056
Volume 96.7 Å³ per formula unit, formation energy -2.181 eV/atom

### Li4Co3VO8
Space group P1 (No. 1), 16 atoms in the conventional cell
Cell: a = 4.998 Å, b = 5.491 Å, c = 6.364 Å, α = 90.01 °, β = 90.20 °, γ = 90.00 °
Li ×1 at 0.0119 0.0865 0.3819
=====

As never before in this century of instant communication and the dissemination of information,
it is the culture of a people that projects its influence and its' standing throughout the world.
Yes, armaments and weaponry still count, as does economic might, but who we are and what our values are will have far greater impact in the minds of friend and adversary alike.
And it is our art, our culture of today, playwrights and actors, our song writers
and musicians, our choreographers and dancers, our poets and writers, our
artists and museum curators, our film makers and art visionaries of every kind.
This is the America the world is keenly interested in learning more about, seeing, feeling, experiencing.
It is also one of our great strengths.
This is a talented and gifted land with vast reservoirs of energy to create and dream.

Just one last point on how well Mr. Landesman understands the exigencies of his new mandate.
In the NY Times article he is quoted that he would immediately reinstate the grants awarded to individual artists known as the "Artists Fellowship Program".
The program was expunged from the N.E.A. by Congressional mandate in one of Congress' more triumphal feckless moments, at the height of the cultural wars some 20 years ago.
Though seemingly arcane, this program of awarding individual grants to artists selected by panels of peers was the heart and soul of the N.E.A. and since its absence the Endowment has been but a shadow of its former self.
Back in 2002 as the Bush administration's new Endowment Chairman was to begin his mandate, an Op-ed appeared in the New York Times arguing the case for reinstatement.
Sadly, nothing came to pass.
Mr. Landesman would be doing a great service to the N.E.A., the arts and the nation if the Artist's Fellowship Program were indeed reinstated.